All posts filed under: Discworld Miniatures

December Painting Fever

The article is interrupted here by numbers from a calculation:
'''
Calculated enthalpies of isomers (gas phase, 298.15 K):

C9H12 (±0.19 kcal/mol):

isomer: enthalpy above the lowest of these (kcal/mol)
- C=CCC/C=C\C#CC: 0.0
- C=CCC/C=C/C#CC: 0.4

C7H14N2O4S (±0.2 kcal/mol):

- COC(=O)[C@H]1CCN[C@H](S(N)(=O)=O)C1: 0.0
- COC(=O)[C@H]1CCN[C@@H](S(N)(=O)=O)C1: 0.6

C13H13NO2 (±0.7 kcal/mol):

- COC(=O)c1ccc(Cc2ccccc2)[nH]1: 0.0
- CC(=O)Cc1ccc(-c2ccc(N)cc2)o1: 12.2
- O[C@H](COc1ccccc1)c1ccncc1: 21.2
- CC(C)c1cccc2ccc([N+](=O)[O-])cc12: 56.9

C12H20N7O3P (±0.3 kcal/mol):

- COc1c(C)nnn1[P@](C)CNC[C@H](Cn1cnnc1)C(=O)O: 0.0
- COc1c(C)nnn1[P@](C)CNC[C@@H](Cn1cnnc1)C(=O)O: 2.6
'''
Back to the article.

Another batch of miniatures for sale ready. As usual in my summaries – I’m posting pictures and little ‘about’ text of three models I’ve painted recently. The first is… Adeptus Mechanicus Tech-Priest Dominus When Adeptus Mechanicus and Skitarii Codexes Wwarhammer 40000) were released I was super excited. Plus those awesome models! I was all into it, having uncontrolled urge to collect another army. Well, thankfully for my budget I got back to my senses, and I gave up on the idea. But a few months ago I had finished ‘Mechanicum’  book from Horus Heresy series and I got Mars fever all over again. This time I was pretty sure, there’s is not even slight chance to go for Mechanicum (too many projects on my head at the moment), but the model of Tech-Priest Dominus was obligatory to paint. There was no doubt about it. The model is simply awesome and it was pure pleasure to paint it. The complexity of this plastic sculpt is amazing. Games Workshop delivered a true piece of art. And only …

Painting Fever. Part 4

Oh, my… that was really long, unexpected break from painting. Many things stood on the way of efficient work. It’s probably too long and boring list of excuses to quote it here. I can only share one, but actually it’s part of the hobby too, so, let’s just say I’m excused. My excuse – I was painting a huge model. One of the biggest in my entire life probably. And it took me many hours, and believe me it’s still not finished. I would like to share all the progress and post WIP pictures, but it’s so close to finish line right now, so I decided to keep it until it’s done. What is it you ask? 🙂 Well, I’m going to keep it in secret for now and share it when it’s ready:). …and now, finally, after long, long break I got painting fever again. Today I have for you three minis painted during last two weeks. (I hope it’s going to be my permanent state, and fever will not get off). First is… …

Painting Fever. Volume 2

Ok. Time to sum up achievements of last few days. Well, more like weeks – because beside  few finishing touches on Queek Headtaker I haven’t painted in most efficient way. Two weeks and only 3 miniatures painted. Well, it could be better if you ask me, but still better this than nothing, right? 🙂 Today, I’d like to show you 3 models I was working on during past two weeks. Each of these three models is different and was chosen carefully to practice blending techniques with various selection of colours. On the other hand, if I would focus my efforts on one of my personal projects, the progress will be significant. The thing is, it would boring as hell. Diversification is the key. I paint what I would like to paint it particular moment – not what I must paint. So, three more models painted. Whenever I’m about to write the summary post like that, I feel like I’m little bit closer to completion. As long as I don’t acquire new models, the number unpainted …

Discworld will go on.

Usually when someone famous die, I’m not sad. I can’t be. I don’t have any feelings to that person, no personal attachment. What I feel, is some kind of confusion – It makes to ask myself and think: that person is really dead? Wow, I’m getting old – time is really marching on. Dead of Terry Pratchett though has affected me more than usual. He was one of my favourite writers, and I read almost all of his books, and even though I didn’t know  Terry Pratchett personally, I’m lost and confused with my life more than usual. Terry Pratchett and his work were with me during most of my life. I have read first Discworld series book ‘ Colour of Magic’ in 1994. It was published in parts in Polish magazine ‘Nowa Fantastyka’. I remember, I didn’t like it at first – it was too strange for me. I didn’t accept the style of Terry Pratchett and form of writing he used for the book. Mixture of hard fantasy and traditional British way of …